Hello friend. I'm Aine (pronounced ("On-yah"). My journey into the healing arts began in 2005 after a life-changing car accident.

I was 18 at the time, and took on a ton of shame and unworthiness from being the person behind the wheel when my best friend died.

On the outside I wore the “I’m great!” mask
, but underneath the pain was too much to face, so I: 

✔️ Numbed by getting "hot mess" drunk every weekend and smoking marijuana like it was a full time job 

✔️ Denied that I had any problems at all (I was always “fine”)

✔️ Secretly self-loathed and nitpicked every aspect of myself 

✔️ Became a bottomless pit of needing external validation to prove I was “good enough,” but inside felt a gnawing sense of unworthiness

✔️ Oscillated between an urgent "need" to be numbing and partying at all costs OR feeling extreme lethargy, often spending nights watching re-runs of “Sex and the City” in my bed while eating cheese and bean tamales

I tried talk therapy, mindset work, daily affirmations and positive thinking, but would soon revert back to my old habits. I knew I needed to FEEL it in my being (not just an intellectual understanding in my head). 

Breathwork and embodiment practices saved my life. For the first time in decades I felt like ME. I learned how to mother and hold even the most shameful parts of myself with compassion and see the innocence and wisdom these aspects of me carried without identifying them as "capital S" self -- because the truth is, our essence is SO much bigger than any one part. 


One breath at a time, I returned home to my body and started loving myself again.

And not just the pretty shiny parts, but the dark swampy parts too.

Now I can…

✔️ Process any emotional contraction and watch it turn to GOLD by expanding my capacity to experience heightened states of love and bliss on the other side.

✔️ Feel confident and liberated in expressing my truth vulnerably, while skillfully engaging in hard conversations (instead of running for the hills!).. and bonus - better sleep because of it.

✔️ Befriend my anxious inner-critic and know how to soothe her when I’m doing things outside of my comfort zone (basically anytime I’m creating and sharing something edgy/new!)

✔️ Feel a deeper love and reverence for my body, thoughts and emotions and that restless sense of unworthiness has turned into a faint whisper.

From this place of radical compassion and acceptance, ironically I became a MAGNET for my dream life. The quality of my community and friendships upleveled, my partnership with my boyfriend of 8+ years grew in ways that make me weep with gratitude, and my connection to all of life feels more rich and vibrant.

I want this for you too -- and am here to tell you that it is IS possible to reclaim your wholeness and create a joyful life that is authentically YOURS! 

We need practices and tools that help center us, that ground and remind us of our brilliance. 

We need loving guidance to gently peel away layers of painful programming, armor and masks so that we can uncover our deeper power.

I'm so passionate about helping people like you develop a new way of BEing that unlocks more bliss, open-heartedness, confidence and wholeness so you can embody your full potential every single day. 

You’ll be able to use any challenge or set-back as an opportunity to experience greater freedom. And when you live like this, you can literally create the life of your wildest dreams. 


Holding a clear mirror 

To lovingly guide you back home to your own body, your own truth and inner knowing. Sometimes it’s gentle and easeful and other times I will challenge you and lovingly invite you to examine potential blind spots, unconscious patterns and opportunities for growth that are directly related to your personal goals.

Your body carries ancient wisdom 

You are your greatest healer. Some part of you knows that. We’ll uncover your full body intelligence and healing capacity so you can thrive in every area of your life. 

You are not broken & do not need "fixing"

No matter what’s happened in the past, inside of you is a bright essence of goodness (your essential Self). Just like the sun, your essence might become temporarily obscured by the clouds (the innocent protective, critical, fearful or even violent parts we all have) but your true nature is always there underneath. 

Once these parts are held in safety and met with kindness, compassion and curiosity, they begin to speak, they begin to move and unburden from inside your heart, body and mind. 

You'll naturally shed old patterns and feel more confident stepping into your fuller power and potential. With less unconscious protection (looking at you inner saboteur 😉), you'll get to enjoy richer, more fulfilling relationships and freely paint on the wild canvas of your life.

And I’ll be with you every step of the way. 

It’s my greatest honor to support you along your path.

Certification & Training:

I honor my teachers, the lineage, and am deeply grateful for their wisdom and influence along my path. Thank you for lighting the way.

  • Inner Family Systems (IFS) - Richard Schwartz
  • Integrative (Transformational) Breathwork Facilitator - Jhenneviev Heartt 
  • Somatic Experiencing (SE) Trauma Resolution - Peter Levine
  • Body Intelligence + Conscious Relating Coach - The Hendricks Institute - Katie & Gay Hendricks
  • Energy Healing, Level 2, Academy of Intuition Medicine - Francesca Mcartney
  • Institute of Coaching Mastery (ICM)

One line further on contains "bond dissociation". Quote it in full.

____________
Bond dissociation enthalpies of CC(=O)NC(O)C(=O)CC(C)C, calculated (isolated molecules, 298.15 K, from a machine-learned potential, ±0.5 kcal/mol):

| bond | radicals formed | bond dissociation enthalpy (kcal/mol) |
| --- | --- | --- |
| N-H | CC(=O)[N]C(O)C(=O)CC(C)C + [H] (hydrogen atom) | 111.7 |
| O-H | CC(=O)NC([O])C(=O)CC(C)C + [H] (hydrogen atom) | 105.6 |
| C-H | [CH2]C(C)CC(=O)C(O)NC(C)=O + [H] (hydrogen atom) | 102.0 |
| C-H | [CH2]C(=O)NC(O)C(=O)CC(C)C + [H] (hydrogen atom) | 98.5 |
| C-H | C[C](C)CC(=O)C(O)NC(C)=O + [H] (hydrogen atom) | 97.0 |
| C-N | C[C]=O (acetyl radical) + CC(C)CC(=O)C([NH])O | 96.8 |
| C-H | CC(=O)NC(O)C(=O)[CH]C(C)C + [H] (hydrogen atom) | 91.5 |
| C-C | [CH3] (methyl radical) + CC(C)CC(=O)C(O)N[C]=O | 90.9 |
| C-C | CC(=O)NC(O)[C]=O + [CH2]C(C)C | 89.7 |
| C-C | C[CH]CC(=O)C(O)NC(C)=O + [CH3] (methyl radical) | 88.8 |
| C-C | [CH2]C(=O)C(O)NC(C)=O + C[CH]C (isopropyl radical) | 82.2 |
| C-N | CC([NH])=O + CC(C)CC(=O)[CH]O | 81.9 |
| C-O | CC(=O)N[CH]C(=O)CC(C)C + [OH] (hydroxyl radical) | 81.3 |
| C-C | CC(=O)N[CH]O + CC(C)C[C]=O | 78.8 |
| C-H | CC(=O)N[C](O)C(=O)CC(C)C + [H] (hydrogen atom) | 75.5 |
____________

| bond | radicals formed | bond dissociation enthalpy (kcal/mol) |